Your Tax Filing Extension Option at Tax Deadline Time

March 20, 2015

The text is interrupted here by simulation data:
**Calculated reaction energies (gas phase, 298.15 K, from a machine-learned potential, ±4 kJ/mol)**

reaction,ΔH (kJ/mol),ΔG (kJ/mol)
O=C(c1cncc(CCO)c1)c1conn1 + O[N+](=O)[O-] = O=C(c1cnc([N+](=O)[O-])c(CCO)c1)c1conn1 + O,-114,-108
O=C(c1cncc(CCO)c1)c1conn1 + CO = COC(O)(c1cncc(CCO)c1)c1conn1,-28,27
O=C(c1cncc(CCO)c1)c1conn1 + ClCl = O=C(c1conn1)c1cc(CCO)cnc1Cl + Cl,-116,-114
O=C(c1cncc(CCO)c1)c1conn1 = O=CCc1cncc(C(=O)c2conn2)c1 + [H][H],77,40
O=C(c1cncc(CCO)c1)c1conn1 = C=Cc1cncc(C(=O)c2conn2)c1 + O,30,-18
O=C(c1cncc(CCO)c1)c1conn1 + CN = CN=C(c1cncc(CCO)c1)c1conn1 + O,-8,-2
O=C(c1cncc(CCO)c1)c1conn1 + O[N+](=O)[O-] = O=C(c1conn1)c1cc(CCO)cnc1[N+](=O)[O-] + O,-107,-101
O=C(c1cncc(CCO)c1)c1conn1 + C = CCc1cncc(C(=O)c2conn2)c1 + CO,25,15
C#CC(=N)Cc1ccc(C(F)(F)F)cc1 + C = C#CC(=N)Cc1ccc(C)cc1 + FC(F)F,23,12
C#CC(=N)Cc1ccc(C(F)(F)F)cc1 + ClCl = C#CC(=N)C(Cl)c1ccc(C(F)(F)F)cc1 + Cl,-110,-107
C#CC(=N)Cc1ccc(C(F)(F)F)cc1 + [H][H] = C=CC(=N)Cc1ccc(C(F)(F)F)cc1,-182,-143
C#CC(=N)Cc1ccc(C(F)(F)F)cc1 + ClCl = C#CC(=N)Cc1ccc(C(F)(F)F)cc1Cl + Cl,-118,-115
C#CC(=N)Cc1ccc(C(F)(F)F)cc1 + ClCl = C#CC(=N)Cc1ccc(C(F)(F)F)c(Cl)c1 + Cl,-110,-106
C#CC(=N)Cc1ccc(C(F)(F)F)cc1 + O[N+](=O)[O-] = C#CC(=N)Cc1ccc(C(F)(F)F)cc1[N+](=O)[O-] + O,-112,-103
C#CC(=N)Cc1ccc(C(F)(F)F)cc1 + O[N+](=O)[O-] = C#CC(=N)Cc1ccc(C(F)(F)F)c([N+](=O)[O-])c1 + O,-93,-85
C#CC(=N)Cc1ccc(C(F)(F)F)cc1 + [H][H] = C#CC(N)Cc1ccc(C(F)(F)F)cc1,-90,-52
O=C(O)N1CCN=N1 + ClCl = O=C(O)N1N=NCC1Cl + Cl,-121,-117
O=C(O)N1CCN=N1 + ClCl = O=C(O)N1CC(Cl)N=N1 + Cl,-113,-111
O=C(O)N1CCN=N1 + CO = COC(=O)N1CCN=N1 + O,-17,-14
O=C(O)N1CCN=N1 + CN = CNC(=O)N1CCN=N1 + O,-42,-41

An extension will give you an additional six months to file a completed tax return, but it does not extend the time you have to pay the tax without a penalty.

The April 15th income tax filing deadline is rapidly approaching.  If you haven’t begun gathering your records and submitting your information to your tax preparer, you may be better off requesting an extension of time to file your return.

Regardless of your income, you may request an extension that will give you an additional six months to file a completed return.  An extension gives a taxpayer until October 15th to file a completed return.  However, the extension of time to file the return does not extend the time you have to pay the tax without a penalty.

DeadlineIf you request an extension (Form 4868) you must still estimate the income taxes you owe and must pay that estimated tax liability when you file the extension request.

-- a data listing --
Calculated electron affinities of radicals (isolated molecules, 298.15 K, ±1.8 kJ/mol):

radical: anion | electron affinity (kJ/mol)
N=C([O])CCF: N=C([O-])CCF | 301.1
Back to the article.

Late-Filing Penalty: If you do not file your return by the April 15th tax deadline and do not request an extension, you face a late-filing penalty.  That penalty is usually 5% of the amount of the unpaid tax balance for each month your return is late.  The maximum penalty you may have to pay for filing late is 25% of your tax liability.

If your return is more than 60 days late, the minimum penalty is $135 or the balance of the tax due on your return, whichever is smaller.  You might not owe the penalty if you have a reasonable explanation, which you must attach to your return when you do file.

Late Payment Penalty: Taxpayers should pay all the taxes they owe or as much as they can, when filing their return or requesting an extension.  Otherwise they face late payment penalties and interest charges. The IRS guidelines allow that any payment made with an extension request may help reduce or eliminate interest and late-payment penalties.

The interest rate on unpaid taxes is currently 3% per year, compounded daily. The late payment penalty is usually ½ of 1% of any tax (other than estimated tax) not paid by April 15th charged for each month or part of a month until all the tax owed is paid.  The maximum penalty is 25%.  The late payment penalty will not be charged if you can show reasonable cause for not paying on time.

Overseas and Military: Some taxpayers have more time to file without requesting an extension of time to file.  These include taxpayers who live and work abroad, as well as members of the military on duty outside the U.S.  Their tax payments are still due on April 15th, but they have until June 15th to file a completed return.

Members of the military and others serving in Afghanistan or other combat zones may wait to file their tax return up to 180 days after they leave the combat zone.

Victims of Natural Disasters: Individuals and businesses that reside or operate in areas that have been destroyed by natural disasters such as tornadoes, earthquakes or floods may also qualify for tax relief regarding both deadlines and taxes owed.  The affected area must be included in a federal disaster area declaration.

If you have any questions about whether you have time to file a completed return or should choose to request an extension, please contact us at McRuer CPAs and we’ll review your options and the cost of your choices with you.